[Data]
____________
GCoIn5 in P4/mmm (No. 123): G = Ce, Tb, Dy, Er and Yb (computed, machine-learned potential, ±1.2 kcal/mol per atom)

- CeCoIn5: a 4.562 Å, c 7.476 Å, volume per formula unit 155.6 Å³, formation energy -65 kcal/mol
- TbCoIn5: a 4.512 Å, c 7.390 Å, volume per formula unit 150.4 Å³, formation energy -60 kcal/mol
- DyCoIn5: a 4.505 Å, c 7.381 Å, volume per formula unit 149.8 Å³, formation energy -60 kcal/mol
- ErCoIn5: a 4.496 Å, c 7.355 Å, volume per formula unit 148.7 Å³, formation energy -58 kcal/mol
- YbCoIn5: a 4.519 Å, c 7.390 Å, volume per formula unit 150.9 Å³, formation energy -49 kcal/mol
____________

[Task]
One line before this contains "149.8 Å³,". Quote it in full.

[Answer]
- DyCoIn5: a 4.505 Å, c 7.381 Å, volume per formula unit 149.8 Å³, formation energy -60 kcal/mol